# Exercise
One line further down contains "2.18 Å,". Quote it in full.

# Given
~~~
Crystal structures (calculated, ±3 kJ/mol per atom)

Rb3CdB5O10
Space group P2_1/c (No. 14), 76 atoms in the conventional cell
Cell: a = 7.906 Å, b = 19.901 Å, c = 8.339 Å, β = 121.72 °
Rb ×4 at 0.3451 0.4205 0.3526; neighbours 9 O at 2.79–3.72 Å
Rb ×4 at 0.3251 0.4357 0.7895; neighbours 9 O at 2.79–3.73 Å
Rb ×4 at 0.7339 0.2456 0.5257; neighbours 8 O at 2.73–3.29 Å
Cd ×4 at 0.8420 0.3957 0.3307; neighbours 4 O at 2.13–2.20 Å
B ×4 at 0.8259 0.4219 0.9653; neighbours 3 O at 1.34–1.41 Å
B ×4 at 0.8295 0.4247 0.6723; neighbours 3 O at 1.34–1.41 Å
B ×4 at 0.1593 0.2818 0.4851; neighbours 3 O at 1.34–1.41 Å
B ×4 at 0.0402 0.3390 0.9199; neighbours 4 O at 1.46 Å
B ×4 at 0.4033 0.3094 0.1095; neighbours 3 O at 1.33–1.41 Å
O ×4 at 0.7583 0.4478 0.0694; neighbours 1 B at 1.34 Å, 1 Cd at 2.18 Å, 2 Rb at 2.83–2.97 Å
O ×4 at 0.1260 0.3480 0.4700; neighbours 1 B at 1.34 Å, 1 Cd at 2.13 Å, 2 Rb at 2.80–2.87 Å
O ×4 at 0.2517 0.3553 0.0203; neighbours 2 B at 1.37–1.46 Å, 2 Rb at 2.79 Å
O ×4 at 0.3580 0.2405 0.0853; neighbours 2 B at 1.41 Å, 3 Rb at 3.27–3.72 Å
O ×4 at 0.7773 0.4571 0.5112; neighbours 1 B at 1.34 Å, 1 Cd at 2.20 Å, 4 Rb at 3.03–3.71 Å
O ×4 at 0.2432 0.5515 0.2158; neighbours 2 B at 1.41 Å, 3 Rb at 2.79–3.45 Å
O ×4 at 0.0105 0.2659 0.9081; neighbours 2 B at 1.38–1.47 Å, 2 Rb at 2.79–2.84 Å
O ×4 at 0.9549 0.1315 0.5242; neighbours 2 B at 1.37–1.47 Å, 2 Rb at 2.87–3.03 Å
O ×4 at 0.5912 0.3283 0.2203; neighbours 1 B at 1.33 Å, 1 Cd at 2.16 Å, 4 Rb at 2.73–3.73 Å
O ×4 at 0.9442 0.3677 0.7289; neighbours 2 B at 1.37–1.47 Å, 2 Rb at 2.93–3.09 Å
Volume 279.1 Å³ per formula unit, formation energy -4599 kJ/mol

RbCr5Se8
Space group C2/m (No. 12), 28 atoms in the conventional cell
Cell: a = 18.720 Å, b = 3.638 Å, c = 9.009 Å, β = 104.64 °
Rb ×2 at 0.5000 0.0000 0.0000; neighbours 10 Se at 3.49–3.69 Å
Cr ×2 at 0.0000 0.0000 0.5000; neighbours 6 Se at 2.50–2.52 Å
Cr ×4 at 0.2956 0.0000 0.1663; neighbours 6 Se at 2.48–2.60 Å
Cr ×4 at 0.1590 0.5000 0.4821; neighbours 6 Se at 2.48–2.62 Å
Se ×4 at 0.2395 0.0000 0.6581; neighbours 5 Cr at 2.53–2.62 Å
Se ×4 at 0.4257 0.0000 0.3424; neighbours 4 Cr at 2.50–2.55 Å, 1 Rb at 3.69 Å
Se ×4 at 0.4133 0.5000 0.6731; neighbours 3 Cr at 2.48–2.52 Å, 2 Rb at 3.49 Å
Se ×4 at 0.3302 0.5000 0.0090; neighbours 3 Cr at 2.48 Å, 2 Rb at 3.68 Å
Volume 296.8 Å³ per formula unit, formation energy -1156 kJ/mol

CaBi2O4
Space group P-1 (No. 2), 28 atoms in the conventional cell
Cell: a = 3.509 Å, b = 10.400 Å, c = 12.031 Å, α = 86.25 °, β = 84.67 °, γ = 80.83 °
Ca ×2 at 0.0301 0.2169 0.6439; neighbours 6 O at 2.27–2.70 Å
Ca ×2 at 0.1967 0.7572 0.8525; neighbours 8 O at 2.38–2.78 Å
Bi ×2 at 0.7750 0.4315 0.8858; neighbours 5 O at 2.13–2.63 Å
Bi ×2 at 0.3082 0.0978 0.3885; neighbours 5 O at 2.10–2.86 Å
Bi ×2 at 0.2798 0.5713 0.6259; neighbours 5 O at 2.12–2.84 Å
Bi ×2 at 0.2354 0.0714 0.8841; neighbours 4 O at 2.08–2.49 Å
O ×2 at 0.6075 0.8951 0.9230; neighbours 2 Bi at 2.13–2.49 Å, 2 Ca at 2.43 Å
O ×2 at 0.8788 0.4377 0.6302; neighbours 2 Bi at 2.12–2.33 Å, 1 Ca at 2.27 Å
O ×2 at 0.8057 0.0322 0.2753; neighbours 3 Bi at 2.16–2.53 Å, 2 Ca at 2.59–2.70 Å
O ×2 at 0.7147 0.4640 0.1983; neighbours 3 Bi at 2.13–2.36 Å, 1 Ca at 2.38 Å
O ×2 at 0.6890 0.6084 0.9710; neighbours 3 Bi at 2.13–2.63 Å, 2 Ca at 2.59–2.78 Å
O ×2 at 0.5911 0.1864 0.5129; neighbours 2 Bi at 2.20–2.86 Å, 2 Ca at 2.37–2.40 Å
O ×2 at 0.4740 0.8011 0.2190; neighbours 1 Bi at 2.08 Å, 2 Ca at 2.33–2.48 Å
~~~

# Solution
O ×4 at 0.7583 0.4478 0.0694; neighbours 1 B at 1.34 Å, 1 Cd at 2.18 Å, 2 Rb at 2.83–2.97 Å